domingo, 27 de noviembre de 2011

My Favorite Gaita!!

Unrelated to the article above, simulation data:
'''
Crystal structures (calculated, from a machine-learned potential, ±0.04 eV/atom)

Na6US4O20
Space group P1 (No. 1), 62 atoms in the conventional cell
Cell: a = 5.520 Å, b = 11.162 Å, c = 13.772 Å, α = 84.29 °, β = 89.16 °, γ = 82.95 °
Na: neighbours 6 to 8 O at 2.29–2.91 Å
U: neighbours 7 O at 1.78–2.48 Å
S: neighbours 4 O at 1.45–1.52 Å
O: neighbours 0 to 1 U at 1.78–2.48 Å, 1 to 4 Na at 2.29–2.91 Å, 0 to 1 S at 1.45–1.52 Å, 0 to 1 O at 1.20 Å
Volume 419.0 Å³ per formula unit, formation energy -1.954 eV/atom

---

AgFeS2
Space group R3m (No. 160), 12 atoms in the conventional cell
Cell: a = 3.378 Å, c = 20.168 Å
Fe ×3 at 0.6667 0.3333 0.3333
Ag ×3 at 0.6667 0.3333 0.1783
S ×3 at 0.6667 0.3333 0.0590
S ×3 at 0.0000 0.0000 0.2704
Volume 66.4 Å³ per formula unit, formation energy -0.257 eV/atom
Same arrangement of atoms: AgCrS2, AgTiSe2, AgFeO2

---

Crystal structures (±1.2 kcal/mol per atom)

### CdBi3
Space group I4/mmm (No. 139), 8 atoms in the conventional cell
Cell: a = 5.305 Å, c = 8.206 Å
Cd ×2 at 0.5000 0.5000 0.5000; neighbours 8 Bi at 3.35 Å
Bi ×4 at 0.5000 0.0000 0.7500; neighbours 4 Cd at 3.35 Å, 4 Bi at 3.35 Å
Bi ×2 at 0.0000 0.0000 0.5000; neighbours 8 Bi at 3.35 Å
Volume 115.5 Å³ per formula unit, formation energy 12 kcal/mol

### NiAlO3
Space group Pnma (No. 62), 20 atoms in the conventional cell
Cell: a = 4.834 Å, b = 7.840 Å, c = 4.557 Å
Al ×4 at 0.4342 0.2500 0.5316; neighbours 6 O at 1.83–2.06 Å
Ni ×4 at 0.0000 0.0000 0.5000; neighbours 6 O at 1.85–2.16 Å
O ×8 at 0.7968 0.9051 0.1981; neighbours 2 Ni at 1.85 Å, 2 Al at 1.94–2.06 Å
O ×4 at 0.9033 0.7500 0.6682; neighbours 2 Al at 1.83–1.87 Å, 2 Ni at 2.16 Å
Volume 43.2 Å³ per formula unit, formation energy -238 kcal/mol

### La2Au5F21
Space group P4_12_12 (No. 92), 112 atoms in the conventional cell
Cell: a = 8.360 Å, c = 25.864 Å
La ×8 at 0.0710 0.4530 0.5018; neighbours 9 F at 2.31–2.54 Å
Au ×8 at 0.1994 0.8241 0.8892; neighbours 4 F at 1.91 Å
Au ×4 at 0.5664 0.5664 0.5000; neighbours 4 F at 1.91 Å
Au ×8 at 0.6383 0.6005 0.6540; neighbours 4 F at 1.89–1.93 Å
F ×8 at 0.5826 0.3190 0.8863; neighbours 1 Au at 1.89 Å
F ×8 at 0.7217 0.0864 0.0556; neighbours 1 Au at 1.92 Å, 1 La at 2.46 Å
F ×8 at 0.9716 0.8484 0.1430; neighbours 1 Au at 1.90 Å
F ×8 at 0.3044 0.9581 0.0483; neighbours 1 Au at 1.92 Å, 1 La at 2.42 Å
F ×8 at 0.2948 0.9344 0.2491; neighbours 1 Au at 1.91 Å, 1 La at 2.49 Å
F ×8 at 0.2025 0.4197 0.5895; neighbours 1 Au at 1.92 Å, 1 La at 2.54 Å
F ×8 at 0.4504 0.1879 0.6891; neighbours 1 Au at 1.92 Å, 1 La at 2.49 Å
F ×8 at 0.3373 0.5696 0.5009; neighbours 1 Au at 1.92 Å, 1 La at 2.43 Å
F ×8 at 0.1874 0.4320 0.4145; neighbours 1 Au at 1.91 Å, 1 La at 2.47 Å
F ×4 at 0.2208 0.2208 0.5000; neighbours 2 La at 2.31 Å
F ×8 at 0.9102 0.2850 0.5540; neighbours 1 Au at 1.93 Å, 1 La at 2.37 Å
Volume 451.9 Å³ per formula unit, formation energy -1292 kcal/mol

### Ba2MgDyNbO6
Space group R3m (No. 160), 33 atoms in the conventional cell
Cell: a = 5.840 Å, c = 17.710 Å
Ba ×3 at 0.6667 0.3333 0.0326; neighbours 9 O at 2.52–3.01 Å
Ba ×3 at 0.0000 0.0000 0.2774; neighbours 9 O at 2.86–2.93 Å
Dy ×3 at 0.3333 0.6667 0.1624; neighbours 6 O at 2.32–2.54 Å
Mg ×3 at 0.6667 0.3333 0.2016; neighbours 3 O at 1.95 Å
Nb ×3 at 0.0000 0.0000 0.0187; neighbours 6 O at 1.93–2.22 Å
O ×9 at 0.9829 0.4915 0.2650; neighbours 1 Mg at 1.95 Å, 1 Nb at 2.22 Å, 3 Ba at 2.52–2.93 Å, 1 Dy at 2.54 Å
O ×9 at 0.1644 0.8356 0.0737; neighbours 1 Nb at 1.93 Å, 1 Dy at 2.32 Å, 3 Ba at 2.86–3.01 Å
'''

El Barrio de mis Andazas - Los Colosales

- estribillo -
El barrio de mis andanzas
Donde viví a plenitud
Donde transcurrió mi infancia
Mi niñez, mi juventud
Con inquietud
Y embriagado de añoranza
Regreso con la esperanza
De pasar mi sedentud

- verso I -
Vuelvo a la vieja casa en la callejuela
Donde feliz pasé mis primeros días
En la entrada hay un santo con una vela
Mi guitarra y mi cuatro están todavía
En el cuarto la hamaca y los carricochos
Y una carta de amor en viejo papel
Hay uno cuantos discos setenta y ocho
De viejos tangos que cantó Carlos Gardel

- verso II -
Caminando tropiezo con los recuerdos
Y lo añejo me invade con su fragancia
Hay uno que otro amigo de aquella infancia
Y quien fue mi maestro viejo y enfermo
Aquellos parroquianos y personajes
Los de la idiosincracia del buen zuliano
Los que hacían más ameno lo cotidiano
Hoy han cumplido su misión y están de viaje

- verso III -
Esa chiquilla inquieta que fue mi amor
La que grabó en un árbol que me adoraba
La conseguí en el barrio y de la emoción
Una perla de llanto rodó en su cara
Nos abrazamos fuerte con furia loca
Y juntos recordamos los amoríos
Recorrió por mi cuerpo un escalofrío
Pues nuevamente probé la miel de su boca

I am wearing black shirt, black hat, jean gray, black belt and black shoes


Kitchen: the kitchen has a stove, dishwasher, microwave, table, a curtain, and other details.
living rooms: a television, a carpet, a sofa.
garden, some flowers and others.
Dining: There is a table and chairs.
bathrooms, toilets, mirrors, sinks, shower.
bedroom: a bed in one, and the other two, there is a tv, a table, and carpet in both.

My Daily Routine

My daily routine is this: I wake up at 5:40 am, going to college, I go to my classes .. From thereI go at 11:00 AM .. I got home at 12:30 pm, lunch and I sleep a while, when I woke up at 4:00pm and study, I help my mom clean the house, I see a little TV, eat dinner at 8:00 pm, I listen to music a bath and lie down to sleep at 10:00 pm.

My House

I live in a quiet house, I live with my mom ... My house has 2 bedrooms, 2 baths, living room, kitchen, dining room and a yard


lunes, 31 de octubre de 2011

Giving Directions

My Favorite Food!

                                                               ``El Pabellon Criollo´´
 The pavilion or criollo Venezuelan flag is one of the most representative dishes of our cuisine. Full of colors and flavors, possibly evokes the union of the ethnic groups that make up our people, has the unique aroma and warm earth.
The pavilion is a dish that has accompanied us throughout our history, has grown with us, with small variations in different regions of Venezuela, while still maintaining the unique essence and pure national dish par excellence, is representative of the diet mostly urban Creole, it is difficult to pinpoint the origin of the dish, but since the late nineteenth century it was recognized in Caracas. 
It consists of white rice, shredded beef, black beans and fried plantain slices, arranged in a decorative highlighting all full color, aroma and flavor. In this dish creates a balance between all components, both in color and taste, each is an important part of Venezuelan cuisine.

Chinita's fair post.

For nearly three centuries, the people's faith in the Virgin Zulia has Chiquinquirá a light, a guide, a mother. Close and miraculous are the sons of this land to the Chinita, to her turn in times of joy and sadness.Every November 18, the city celebrates the traditional Feast of La Chinita with masses and processions in honor of the Virgin.
All the city is involved into a massive party. "El amanecer gaitero", fair queen election, private and public concerts and lots of events for all the people in Maracaibo.
Love for 297 years old today Chinita of history and tradition, after the November 18, 1709 was given the miracle of renewal in the Tablita.

domingo, 30 de octubre de 2011


I love the Sambil mall
I love going shopping with my family and friends and buy things I like and are
necessary for me, I love buying shoes in the Sambil!!!

- Where do you shopping?
+ I like shopping at the Sambil mall
- what do you shopping?
+ I love buying shoes
- Why do you shopping?
+ I´m shopping because i like it this things
- With you do shopping?
+I´m like shopping with my mother and my friends.
- How do you shopping?
+I´m shopping with my credit card or cash


The Sambil Mall is in Goajira Avenue. Northern Industrial Zone, street 13th, close of the Aquaventura Park.


I like shopping at the super market "DeCandido" I will always do my shopping every week, mainly what are the must buy if arina, eggs and vegetables among others!

- Where do you buy vegetables?
+ I buy the vegetables in the "DeCandido"..
- What do you buy in the supermarket "DeCandido"?
+ I will buy some tomatoes, onion and lettuce for the salad..

- Why do you shopping?
+ I´m going to buy tomatoes, lettuce and onion because i like to cook.
- When do you buy tomatoes, lettuce and onion?
+ When i need cook..
- With  who you buy ?
+ I like buy vegetables with my mother.
- How do you buy vegetables?
+  I buy with my cash.

We need tomatoes

Ramon: Valerie, I'm making a shopping list for tomorrow's burger. We have hamburger meat. What else do we need?
Valerie: Let's see.. we need some potatoes. Buy six pounds.
Ramon: Ok, six pounds oh potatoes
Valerie: We also need lettuce, tomatoes and onion for the burger
Ramon: And what about drinks? Do we need any?
Valerie: We need some beer and soft dinks
Ramon: Ok, I'm going to the store. See you in a bit

<<<
Lowest-energy products of mixtures of solids, 0 K (computed, from a machine-learned potential)

Rb2O + Dy2O3 → 2 RbDyO2   -1.28 ± 0.13 eV
3 FeS + 2 Cr → 3 Fe + Cr2S3   -1.80 ± 0.3 eV
SmBr3 + FeBr2: no products of lower energy found
YbCl3 + CuCl2: no products of lower energy found
ReSe2 + Sm2Se3: no products of lower energy found
3 PCl5 + 5 Ac → 3 P + 5 AcCl3   -43.86 ± 0.5 eV
HgO + Au2O3: no products of lower energy found
Sm2Se3 + Sn: no products of lower energy found
2 VF5 + 3 Cr → 3 CrF2 + 2 VF2   -10.63 ± 0.3 eV
3 HfS2 + 4 Nd → Hf2S + HfS + 4 NdS   -10.11 ± 0.4 eV

---

Ce2Te3 + Nd2Te3: no products of lower energy found

GeO2 + CO2: no products of lower energy found

ZnTe + Ho2Te3: no products of lower energy found

LaCl3 + Pr: no products of lower energy found

GeS2 + Tc → Ge + TcS2
Formation energies (kJ/mol): GeS2 -128; Tc 0; Ge 0; TcS2 -200.
ΔE = 1×(0) + 1×(-200) − 1×(-128) − 1×(0) = -72 ± 13 kJ/mol

RuF3 + Nd → Ru + NdF3
Formation energies (kJ/mol): RuF3 -636; Nd 0; Ru 0; NdF3 -1699.
ΔE = 1×(0) + 1×(-1699) − 1×(-636) − 1×(0) = -1063 ± 10 kJ/mol

Pr2Se3 + Pt: no products of lower energy found

BN + Be3N2: no products of lower energy found

---

Tb2Se3 + Pm2Se3: no products of lower energy found

2 HgO + Th -> 2 Hg + ThO2
Formation energies (kcal/mol): HgO -21.4; Th 0.0; Hg 0.0; ThO2 -295.0.
ΔE = 2×(0.0) + 1×(-295.0) − 2×(-21.4) − 1×(0.0) ≈ -252 ± 2 kcal/mol

ThF4 + Fe: no products of lower energy found

InBr3 + Co: no products of lower energy found

ThBr4 + WBr6: no products of lower energy found

LiI + Al: no products of lower energy found

PdSe + WSe2: no products of lower energy found

4 PI3 + 3 Ti -> 4 P + 3 TiI4
Formation energies (kcal/mol): PI3 -5.6; Ti 0.0; P 0.0; TiI4 -92.7.
ΔE = 4×(0.0) + 3×(-92.7) − 4×(-5.6) − 3×(0.0) ≈ -256 ± 9 kcal/mol
>>>

domingo, 11 de septiembre de 2011

Welcome to my blog

Hi, My name is Valerie Diaz but you can call me Vally. I'm from Maracaibo, i live in Monte Claro. I'm 19 years old and I study engineering at URBE.

I like listening music, dancing, go to see a movie and go to shopping. I love share with my family, pizza, enjoy and go to the mall with my friends.

I hate when the people tell me a lies, listening to rock, yogurt, getting up early every day, the insecure in this country. I can't stand the insects.

My dream is to travel around the world, i want to graduate from engineering school. I also want to learn to speak the english, and french, get married, start a family and buy a house.

About the English, i think that is very important because is an universal language. What do i do to practice my english? well, i see a lot of movies and listening music both in english. It's a good exercises for the good progress of my english. The most difficult for me is writing. I want to practice in class and out of class, in the street with a lot of persons

(numbers from a calculation from elsewhere)
# Crystal structures (computed, ±0.05 eV per atom)

Dy2RhPd
Space group Fm-3m (No. 225), 16 atoms in the conventional cell
Cell: a = 6.845 Å
Dy ×8 at 0.7500 0.2500 0.2500; neighbours 4 Rh at 2.96 Å, 4 Pd at 2.96 Å, 6 Dy at 3.42 Å
Pd ×4 at 0.0000 0.0000 0.5000; neighbours 8 Dy at 2.96 Å, 6 Rh at 3.42 Å
Rh ×4 at 0.0000 0.0000 0.0000; neighbours 8 Dy at 2.96 Å, 6 Pd at 3.42 Å
Volume 80.2 Å³ per formula unit, formation energy -3.54 eV per formula unit

Li3Co3Fe2O10
Space group Pm (No. 6), 36 atoms in the conventional cell
Cell: a = 5.072 Å, b = 2.828 Å, c = 23.174 Å, β = 95.18 °
Li ×1 at 0.8076 0.5000 0.3972; neighbours 6 O at 2.06–2.20 Å
Li ×1 at 0.7992 0.0000 0.9062; neighbours 6 O at 2.09–2.11 Å
Li ×1 at 0.4312 0.5000 0.2098; neighbours 6 O at 1.99–2.41 Å
Li ×1 at 0.1696 0.0000 0.0911; neighbours 6 O at 1.99–2.40 Å
Li ×1 at 0.4048 0.0000 0.7052; neighbours 6 O at 2.00–2.19 Å
Li ×1 at 0.1824 0.5000 0.5851; neighbours 6 O at 1.89–2.42 Å
Fe ×1 at 0.8948 0.5000 0.6985; neighbours 6 O at 1.86–1.91 Å
Fe ×1 at 0.5119 0.5000 0.4971; neighbours 6 O at 1.99–2.04 Å
Fe ×1 at 0.2996 0.5000 0.9057; neighbours 6 O at 1.85–1.89 Å
Fe ×1 at 0.0927 0.0000 0.8030; neighbours 6 O at 1.99–2.04 Å
Co ×1 at 0.9084 0.0000 0.1983; neighbours 6 O at 1.87–1.92 Å
Co ×1 at 0.6928 0.5000 0.1022; neighbours 6 O at 1.87–1.92 Å
Co ×1 at 0.4933 0.0000 0.0040; neighbours 6 O at 1.87–1.92 Å
Co ×1 at 0.6992 0.0000 0.6011; neighbours 6 O at 1.88–1.94 Å
Co ×1 at 0.3036 0.0000 0.3951; neighbours 6 O at 1.86–1.89 Å
Co ×1 at 0.1076 0.5000 0.2969; neighbours 6 O at 1.88–1.91 Å
O ×1 at 0.9983 0.0000 0.3438; neighbours 3 Co at 1.86–1.90 Å, 2 Li at 2.16 Å
O ×1 at 0.7962 0.0000 0.0562; neighbours 3 Co at 1.87 Å, 1 Li at 1.99 Å
O ×1 at 0.8051 0.5000 0.2439; neighbours 3 Co at 1.87 Å, 1 Li at 1.99 Å
O ×1 at 0.9818 0.5000 0.8564; neighbours 3 Fe at 1.89–1.99 Å, 2 Li at 2.09 Å
O ×1 at 0.8196 0.5000 0.5572; neighbours 2 Co at 1.88 Å, 1 Li at 1.89 Å, 1 Fe at 2.00 Å
O ×1 at 0.5834 0.0000 0.1504; neighbours 3 Co at 1.90 Å, 3 Li at 2.16–2.40 Å
O ×1 at 0.7742 0.0000 0.7433; neighbours 3 Fe at 1.89–2.03 Å, 1 Li at 2.00 Å
O ×1 at 0.6229 0.0000 0.4439; neighbours 1 Co at 1.89 Å, 2 Fe at 1.99 Å, 2 Li at 2.06 Å
O ×1 at 0.3823 0.5000 0.0511; neighbours 3 Co at 1.88–1.90 Å, 2 Li at 2.05 Å
O ×1 at 0.5817 0.5000 0.6504; neighbours 1 Fe at 1.86 Å, 2 Co at 1.94 Å, 3 Li at 2.15–2.42 Å
O ×1 at 0.4127 0.5000 0.3495; neighbours 3 Co at 1.88 Å, 1 Li at 2.20 Å
O ×1 at 0.6061 0.5000 0.9556; neighbours 1 Fe at 1.85 Å, 2 Co at 1.92 Å, 2 Li at 2.11 Å
O ×1 at 0.3867 0.0000 0.5503; neighbours 1 Co at 1.89 Å, 2 Li at 1.97 Å, 2 Fe at 2.02 Å
O ×1 at 0.2188 0.0000 0.2491; neighbours 3 Co at 1.88–1.91 Å, 2 Li at 2.04 Å
O ×1 at 0.4211 0.0000 0.8609; neighbours 3 Fe at 1.89–2.04 Å, 1 Li at 2.10 Å
O ×1 at 0.1841 0.5000 0.4392; neighbours 2 Co at 1.88 Å, 1 Fe at 2.04 Å, 1 Li at 2.06 Å
O ×1 at 0.0180 0.5000 0.1500; neighbours 3 Co at 1.90 Å, 3 Li at 2.15–2.41 Å
O ×1 at 0.2079 0.5000 0.7490; neighbours 3 Fe at 1.88–2.01 Å, 2 Li at 2.05 Å
O ×1 at 0.1809 0.0000 0.9506; neighbours 2 Fe at 1.89 Å, 1 Co at 1.92 Å, 1 Li at 2.11 Å
O ×1 at 0.0219 0.0000 0.6530; neighbours 2 Fe at 1.91 Å, 1 Co at 1.94 Å, 3 Li at 2.19–2.32 Å
Volume 165.5 Å³ per formula unit, formation energy -28.42 eV per formula unit

Li9V3P8O29
Space group P1 (No. 1), 98 atoms in the conventional cell
Cell: a = 9.700 Å, b = 9.735 Å, c = 13.364 Å, α = 88.34 °, β = 88.31 °, γ = 60.20 °
Li: neighbours 3 to 5 O at 1.82–2.28 Å
V: neighbours 6 O at 1.92–2.29 Å

Well, I finished with this report about me, Hope you liked it...